We are Spaghetti.

The world is changing. This is a bit of a cliché these days. Everyone seems to be talking about it. The problem is that the world has always been changing, what is so different now?

We are Spaghetti.
4 min readJul 25, 2016


“We sit at the precipice of a completely new world. Unknown and unknowable. From exponential technologies that will transform our economy, to generational differences that reveal new ways of working and organising, the changes that are coming are seismic and sudden.” — The Ready

Right now, more factors than ever before are changing the world around us at a faster pace than ever before. The future has always been unknowable but the rate of change was much slower, so we were more able to adapt, adjust and if lucky (or privileged) possibly even shape it.

The complexity of the changes and challenges all around us is alienating and confusing. “Change” is the playground of experts, we are made to feel like we are not qualified to play a role in it.

In these times of uncertainty we all have to ask ourselves some very serious questions: Who is designing this future for us? What are the implications? How do we make sure it is democratic and inclusive?

As designers, we have to ask ourselves what our roles and responsibilities are in this regard. We need to think about the morals that we are embedding in the work we do, and work to create a design culture that consciously makes better decisions. Beyond that we need to consider how we harness the power of the many and create learning systems.

Whether consciously or unconsciously, everything is designed. From the chair you’re sat on to the institutions that serve society everyday. To really acknowledge this fact is to recognise that things can be changed, improved or transformed if they no longer serve their purpose. There are endless possibilities, and this is a mindset we must cultivate in everyone. In an ever changing world, everyone designs.

[simulation data, not part of this page]
____________
Computed acidities (gas phase, 298.15 K, ±2 kJ/mol)

CC(C)CC=CCC(N)=O

ion formed: atom; deprotonation enthalpy (kJ/mol)
CC(C)CC=CCC([NH-])=O: N; 1500
CC(C)CC=C[CH-]C(N)=O: C; 1517

CC(C)CC=CCCN

CC(C)CC=CCC[NH-]: N; 1647

CC(C)CC=CCOP(=O)(O)O

CC(C)CC=CCOP(=O)([O-])O: O; 1375

* * *

Calculated positions (Å), relaxed molecules. Atoms in the order of the SMILES, hydrogens last

**COC(=O)[C@](O)(C[Si](C)(C)C)OC**

31
COC(=O)[C@](O)(C[Si](C)(C)C)OC
C 0.109 2.707 2.355
O -0.084 1.376 1.854
C 1.017 0.800 1.389
O 2.103 1.323 1.352
C 0.793 -0.646 0.925
O 1.851 -1.000 0.086
C -0.506 -0.858 0.173
Si -0.675 -0.005 -1.506
C -0.036 1.751 -1.462
C 0.237 -0.980 -2.807
C -2.503 0.014 -1.895
O 0.859 -1.334 2.160
C 0.726 -2.742 2.068
H 0.809 2.693 3.186
H -0.869 3.039 2.680
H 0.497 3.349 1.568
H 2.627 -0.533 0.421
H -1.331 -0.567 0.823
H -0.610 -1.929 -0.020
H -0.581 2.359 -0.739
H 1.026 1.795 -1.215
H -0.165 2.210 -2.444
H 0.104 -0.535 -3.794
H -0.127 -2.008 -2.852
H 1.303 -1.012 -2.583
H -2.914 -0.997 -1.907
H -3.055 0.588 -1.150
H -2.696 0.461 -2.870
H -0.314 -3.033 1.910
H 1.065 -3.140 3.019
H 1.346 -3.144 1.267

**C=CCC[C@H](N=O)N(C)C**

24
C=CCC[C@H](N=O)N(C)C
C 0.522 1.960 -3.441
C 0.974 1.337 -2.355
C 0.147 0.457 -1.472
C 0.071 1.008 -0.050
C -0.738 0.114 0.879
N -0.668 0.757 2.237
O -1.615 1.471 2.471
N -0.282 -1.248 0.937
C -1.142 -2.073 1.772
C 1.119 -1.423 1.288
H 1.166 2.591 -4.038
H -0.505 1.850 -3.764
H 2.011 1.474 -2.060
H -0.858 0.360 -1.883
H 0.573 -0.548 -1.440
H 1.074 1.155 0.356
H -0.408 1.989 -0.062
H -1.789 0.120 0.580
H -1.054 -1.844 2.842
H -2.180 -1.929 1.474
H -0.885 -3.120 1.625
H 1.361 -1.067 2.295
H 1.757 -0.907 0.574
H 1.353 -2.486 1.233
____________
Back to the page.

Our Purpose:

In response to being broken by a design culture that all to often did not share our values, and an education that did not prepare us adequately for the highly competitive “real world,” we wanted to use design for something meaningful. In 2015, we started Spaghetti and use that as our vehicle to drive change, actively demonstrating that things don’t have to be the same. We asked ourselves, as designers, this question; How might we help everyone to feel empowered to shape the world around them?

“If your goal is innovation, then your role must instead be to create an environment — a setting, a context, an organization — where people are willing and able to do the hard work of innovation themselves: to collaborate, learn through trial and error, and make integrated decisions.” — Collective Genius, Linda A. Hill, et al.

We believe passionately that all of us together can design a better future. To get there design professionals and experts must think differently about the role we play in working with people, and we need to get to making and showing collaborative and radically optimistic alternatives to the current status quo.

“Nothing about us, without us, is for us” — via Devita Davison

We all need to move away from a culture that is driven by egos and the idea of a ‘hero designer’ who comes up with all the answers. We need an approach that is more humble and open to the prospect of involving and supporting people through the creation process. Change is needed and we can’t do it alone.

The work we do is varied and bridges private, public and third sector spaces. This takes shape in four main streams of focus:

  • Collaborative Design — Creating spaces for people to be in the design driving seat for the things that affect them.
  • Design Projects — Using expertise to support the design strategy and concepts in relation to social innovation and digital transformation.
  • Ventures — Using venture design as a means to support established and startups businesses. Understanding how harenessing the potential of design can be the difference that delivers you a successful launch and a long term competitive edge.
  • Futures — Exploring trends in design, technology and the human experience to imagine new possibilities for the future.

We have learnt a lot but there is still much more work to be done. We’ll continue to share our learnings and thoughts with you, watch this space.


We work everyday to help individuals, groups and organisations use design to shape the things that affect them. We are just getting started.

What are you going to do?

